# Given
Deprotonation enthalpies (calculated, gas phase, 298.15 K, ±2 kJ/mol)

**CCCNC(=O)OCO**

ion formed: atom; deprotonation enthalpy (kJ/mol)
CCC[N-]C(=O)OCO: N; 1480

**CCCNC(=O)OCS**

CCCNC(=O)OC[S-]: S; 1456
CCC[N-]C(=O)OCS: N; 1482

**CCCOC(=O)NC**

CCCOC(=O)[N-]C: N; 1511

**CCCOC(=O)NCC**

CCCOC(=O)[N-]CC: N; 1509

**CCCOC(=O)NCN**

CCCOC(=O)[N-]CN: N; 1495
CCCOC(=O)NC[NH-]: N; 1605

**CCCOC(=O)NCO**

CCCOC(=O)[N-]CO: N; 1483
CCCOC(=O)NC[O-]: O; 1525

**CCCOC(=O)NCS**

CCCOC(=O)NC[S-]: S; 1441
CCCOC(=O)[N-]CS: N; 1473

**CCNC(=O)OC**

CC[N-]C(=O)OC: N; 1511

**CCNC(=O)OCC**

CC[N-]C(=O)OCC: N; 1510

**CCNC(=O)OCC#N**

CC[N-]C(=O)OCC#N: N; 1462
CCNC(=O)O[CH-]C#N: C; 1541

**CCNC(=O)OCCl**

CC[N-]C(=O)OCCl: N; 1471

**CCNC(=O)OCO**

CCNC(=O)OC[O-]: O; 1471
CC[N-]C(=O)OCO: N; 1481


Bond dissociation enthalpies of CNC(=O)CC(=O)OO, computed (isolated molecules, 298.15 K, some bonds left out, ±2 kJ/mol):

bond	radicals formed	bond dissociation enthalpy (kJ/mol)
O-O	CNC(=O)CC([O])=O + hydroxyl radical, [OH]	196
C-O	CNC(=O)C[C]=O + [O]O	345
C-C	CN[C]=O + [CH2]C(=O)OO	350
C-H	CNC(=O)[CH]C(=O)OO + hydrogen atom, [H]	389
C-H	[CH2]NC(=O)CC(=O)OO + hydrogen atom, [H]	392
O-H	CNC(=O)CC(=O)O[O] + hydrogen atom, [H]	408
C-N	methyl radical, [CH3] + [NH]C(=O)CC(=O)OO	409
C-N	C[NH] + O=[C]CC(=O)OO	419
N-H	C[N]C(=O)CC(=O)OO + hydrogen atom, [H]	455

# Exercise
Keep only the lines further up with "bonds".

# Solution
Bond dissociation enthalpies of CNC(=O)CC(=O)OO, computed (isolated molecules, 298.15 K, some bonds left out, ±2 kJ/mol):

The Globalization of Ethnicity




            The phenomenon of Globalization is traditionally thought of as an economic force… free trade, capitalism, and world markets.  Along with the globalized flow of money comes the flow of culture and ethnicity.  Steps are being taken towards a true “global community.”  The results of the creation of this global community is positive in that it allows for greater understanding, perhaps tolerance, and the creation of an entirely new type of culture that knows no borders.  However, the way in which urban culture is incorporating these newly introduced ethnicities is disturbing and this destructive trend can be seen in most large urban centers, such as Phoenix, Arizona.  It is also interesting to witness the resistance to this homogenization and appropriation of culture among the neighborhoods and stores found in South Phoenix. 


            We hear less talk of the American “melting pot” because we have seen the dangers of blending cultures to create one American “ideal.”  These dangers (such as the loss of culture) can be explained by the very essence of globalization, which often creates a single globalized culture in cities like New York and Sao Paulo.  These urban cultures are eerily similar to one another in their worship of McDonalds, fast paced technology, and anything Western or Americanized.  Interspersed within this scene of neon lights and circuit boards we find a culture that is struggling to keep its head above the tidal wave of Western influence.

But what is happening at home, in the U.S., in Phoenix?  Globalization finds a cozy home in our large cities.  As Phoenix’s immigrant population grows, there is an increasing appropriation of culture some might see as harmful to the various ethnicities that make up our population.  Because Globalization encourages a type of melting pot of cultures, immigrants are encouraged to adopt a version of the “American dream” that forces them to forget their language and replace their ethnic background with a sterile, homogenous model of American ness. 

The effort to appropriate and change culture is evident in Phoenix’s reaction to the increasing Latino population.  In order to make Latino culture more palatable to surrounding whitewashed cities such as Scottsdale, much of Latino culture has been reduced to token restaurants such as Dos Molinos or Taco Bell.  The resistance to this appropriation and reformulation of Latino culture can be found in a South Phoenix restaurant, Bahia Restaurant  that we visited while documenting businesses in the area.  Instead of cheese covered Tex-Mex rice and beans, Bahia’s plates are covered with entire smoked fish and fresh mariscos as street vendors travel from table to table selling leather wallets and religious imagery.  My group mates were amazed at the glass bottles of Coca-Cola that read “Hecho en Mexico, D.F.” 

The entire plaza surrounding Bahia’s is a bright pink example of the resistance to the Globalization of culture.  The walls of the music shop next door are covered with strictly Mexican music. 

The isles of the Rancho Grande supermarket are filled with traditional Latin American goods that are watched over by the Virgen de Guadalupe herself. 

Despite the attempt to sterilize Latino culture in the United States, immigrants in South Phoenix have succeeded in recreating their “homeland” along the streets of this Globalized city.  This could be seen as an attempt to preserve a culture that is being pushed into the American melting pot.